Crystal structures (calculated, ±0.05 eV/atom)

YCuAl
Space group Cm (No. 8), 18 atoms in the conventional cell
Cell: a = 10.313 Å, b = 4.392 Å, c = 8.430 Å, β = 112.18 °
Y ×2 at 0.1054 0.5000 0.6593; neighbours 7 Cu at 3.02–3.39 Å, 5 Al at 3.06–3.19 Å, 8 Y at 3.47–4.39 Å
Y ×2 at 0.7683 0.5000 0.3506; neighbours 6 Cu at 2.97–3.07 Å, 6 Al at 3.04–3.18 Å, 6 Y at 3.47–4.39 Å
Y ×2 at 0.4596 0.5000 0.9831; neighbours 7 Al at 2.97–3.13 Å, 5 Cu at 2.98–3.18 Å, 6 Y at 3.50–4.39 Å
Al ×2 at 0.0281 0.5000 0.2560; neighbours 3 Cu at 2.52–2.87 Å, 1 Al at 2.71 Å, 6 Y at 3.06–3.19 Å
Al ×2 at 0.3372 0.0000 0.7344; neighbours 3 Cu at 2.51–2.56 Å, 6 Y at 2.97–3.13 Å
Al ×2 at 0.6862 0.0000 0.0620; neighbours 3 Cu at 2.49–3.14 Å, 1 Al at 2.71 Å, 6 Y at 3.09–3.17 Å
Cu ×2 at 0.9784 0.0000 0.3689; neighbours 3 Al at 2.52–3.14 Å, 1 Cu at 2.56 Å, 6 Y at 3.05–3.18 Å
Cu ×2 at 0.8782 0.0000 0.6041; neighbours 1 Cu at 2.56 Å, 2 Al at 2.56 Å, 6 Y at 2.97–3.12 Å
Cu ×2 at 0.2586 0.0000 0.9816; neighbours 4 Al at 2.49–2.87 Å, 6 Y at 3.02–3.39 Å
Volume 58.9 Å³ per formula unit, formation energy -0.401 eV/atom

---

YCu4Al8
Space group I4/mmm (No. 139), 26 atoms in the conventional cell
Cell: a = 8.753 Å, c = 5.129 Å
Y ×2 at 0.0000 0.0000 0.0000; neighbours 12 Al at 3.04–3.20 Å, 8 Cu at 3.35 Å
Al ×8 at 0.3476 0.0000 0.0000; neighbours 5 Al at 2.67–2.80 Å, 4 Cu at 2.68 Å, 1 Y at 3.04 Å
Al ×8 at 0.7812 0.0000 0.5000; neighbours 4 Cu at 2.55 Å, 6 Al at 2.71–2.80 Å, 2 Y at 3.20 Å
Cu ×8 at 0.2500 0.2500 0.2500; neighbours 8 Al at 2.55–2.68 Å, 2 Cu at 2.56 Å, 2 Y at 3.35 Å
Volume 196.5 Å³ per formula unit, formation energy -0.315 eV/atom
Same arrangement of atoms: NdFe4Al8, GdFe4Al8, YbCu4Al8, SmCu4Al8

---

YCu5Al7
Space group Imm2 (No. 44), 26 atoms in the conventional cell
Cell: a = 5.097 Å, b = 8.711 Å, c = 8.630 Å
Y ×2 at 0.0000 0.5000 0.9993; neighbours 10 Al at 2.98–3.21 Å, 10 Cu at 3.22–3.34 Å
Al ×2 at 0.0000 0.5000 0.6499; neighbours 5 Al at 2.63–2.82 Å, 4 Cu at 2.66 Å, 1 Y at 3.02 Å
Al ×2 at 0.0000 0.5000 0.3446; neighbours 3 Al at 2.63–2.90 Å, 6 Cu at 2.66–2.75 Å, 1 Y at 2.98 Å
Al ×4 at 0.5000 0.3475 0.4919; neighbours 5 Cu at 2.59–2.71 Å, 4 Al at 2.66–2.82 Å, 1 Y at 3.03 Å
Al ×2 at 0.5000 0.5000 0.7735; neighbours 4 Cu at 2.51 Å, 6 Al at 2.72–2.77 Å, 2 Y at 3.21 Å
Al ×4 at 0.0000 0.7915 0.5074; neighbours 5 Cu at 2.50–2.62 Å, 5 Al at 2.72–2.90 Å, 2 Y at 3.13 Å
Cu ×8 at 0.2519 0.2525 0.7519; neighbours 7 Al at 2.50–2.71 Å, 3 Cu at 2.53–2.57 Å, 2 Y at 3.30–3.34 Å
Cu ×2 at 0.5000 0.5000 0.2264; neighbours 4 Cu at 2.56 Å, 6 Al at 2.62–2.75 Å, 2 Y at 3.22 Å
Volume 191.6 Å³ per formula unit, formation energy -0.357 eV/atom

---

Y2CuAl
Space group P4/mmm (No. 123), 4 atoms in the conventional cell
Cell: a = 5.040 Å, c = 3.520 Å
Y ×2 at 0.5000 0.0000 0.0000; neighbours 4 Al at 3.07 Å, 4 Cu at 3.07 Å, 6 Y at 3.52–3.56 Å
Al ×1 at 0.5000 0.5000 0.5000; neighbours 8 Y at 3.07 Å
Cu ×1 at 0.0000 0.0000 0.5000; neighbours 8 Y at 3.07 Å
Volume 89.4 Å³ per formula unit, formation energy -0.319 eV/atom
Same arrangement of atoms: Ba2PdPt, Ba2AuHg, Ca2HgGe, Y2NiCu

---

Yb2CuAl3
Space group R-3m (No. 166), 18 atoms in the conventional cell
Cell: a = 5.518 Å, c = 13.152 Å
Yb ×6 at 0.6667 0.3333 0.9572; neighbours 9 Al at 3.18–3.20 Å, 3 Cu at 3.23 Å, 4 Yb at 3.26–3.38 Å
Al ×9 at 0.5000 0.5000 0.5000; neighbours 2 Cu at 2.71 Å, 4 Al at 2.76 Å, 6 Yb at 3.18–3.20 Å
Cu ×3 at 0.0000 0.0000 0.0000; neighbours 6 Al at 2.71 Å, 6 Yb at 3.23 Å

Repeat everything above word for word.

Crystal structures (calculated, ±0.05 eV/atom)

YCuAl
Space group Cm (No. 8), 18 atoms in the conventional cell
Cell: a = 10.313 Å, b = 4.392 Å, c = 8.430 Å, β = 112.18 °
Y ×2 at 0.1054 0.5000 0.6593; neighbours 7 Cu at 3.02–3.39 Å, 5 Al at 3.06–3.19 Å, 8 Y at 3.47–4.39 Å
Y ×2 at 0.7683 0.5000 0.3506; neighbours 6 Cu at 2.97–3.07 Å, 6 Al at 3.04–3.18 Å, 6 Y at 3.47–4.39 Å
Y ×2 at 0.4596 0.5000 0.9831; neighbours 7 Al at 2.97–3.13 Å, 5 Cu at 2.98–3.18 Å, 6 Y at 3.50–4.39 Å
Al ×2 at 0.0281 0.5000 0.2560; neighbours 3 Cu at 2.52–2.87 Å, 1 Al at 2.71 Å, 6 Y at 3.06–3.19 Å
Al ×2 at 0.3372 0.0000 0.7344; neighbours 3 Cu at 2.51–2.56 Å, 6 Y at 2.97–3.13 Å
Al ×2 at 0.6862 0.0000 0.0620; neighbours 3 Cu at 2.49–3.14 Å, 1 Al at 2.71 Å, 6 Y at 3.09–3.17 Å
Cu ×2 at 0.9784 0.0000 0.3689; neighbours 3 Al at 2.52–3.14 Å, 1 Cu at 2.56 Å, 6 Y at 3.05–3.18 Å
Cu ×2 at 0.8782 0.0000 0.6041; neighbours 1 Cu at 2.56 Å, 2 Al at 2.56 Å, 6 Y at 2.97–3.12 Å
Cu ×2 at 0.2586 0.0000 0.9816; neighbours 4 Al at 2.49–2.87 Å, 6 Y at 3.02–3.39 Å
Volume 58.9 Å³ per formula unit, formation energy -0.401 eV/atom

---

YCu4Al8
Space group I4/mmm (No. 139), 26 atoms in the conventional cell
Cell: a = 8.753 Å, c = 5.129 Å
Y ×2 at 0.0000 0.0000 0.0000; neighbours 12 Al at 3.04–3.20 Å, 8 Cu at 3.35 Å
Al ×8 at 0.3476 0.0000 0.0000; neighbours 5 Al at 2.67–2.80 Å, 4 Cu at 2.68 Å, 1 Y at 3.04 Å
Al ×8 at 0.7812 0.0000 0.5000; neighbours 4 Cu at 2.55 Å, 6 Al at 2.71–2.80 Å, 2 Y at 3.20 Å
Cu ×8 at 0.2500 0.2500 0.2500; neighbours 8 Al at 2.55–2.68 Å, 2 Cu at 2.56 Å, 2 Y at 3.35 Å
Volume 196.5 Å³ per formula unit, formation energy -0.315 eV/atom
Same arrangement of atoms: NdFe4Al8, GdFe4Al8, YbCu4Al8, SmCu4Al8

---

YCu5Al7
Space group Imm2 (No. 44), 26 atoms in the conventional cell
Cell: a = 5.097 Å, b = 8.711 Å, c = 8.630 Å
Y ×2 at 0.0000 0.5000 0.9993; neighbours 10 Al at 2.98–3.21 Å, 10 Cu at 3.22–3.34 Å
Al ×2 at 0.0000 0.5000 0.6499; neighbours 5 Al at 2.63–2.82 Å, 4 Cu at 2.66 Å, 1 Y at 3.02 Å
Al ×2 at 0.0000 0.5000 0.3446; neighbours 3 Al at 2.63–2.90 Å, 6 Cu at 2.66–2.75 Å, 1 Y at 2.98 Å
Al ×4 at 0.5000 0.3475 0.4919; neighbours 5 Cu at 2.59–2.71 Å, 4 Al at 2.66–2.82 Å, 1 Y at 3.03 Å
Al ×2 at 0.5000 0.5000 0.7735; neighbours 4 Cu at 2.51 Å, 6 Al at 2.72–2.77 Å, 2 Y at 3.21 Å
Al ×4 at 0.0000 0.7915 0.5074; neighbours 5 Cu at 2.50–2.62 Å, 5 Al at 2.72–2.90 Å, 2 Y at 3.13 Å
Cu ×8 at 0.2519 0.2525 0.7519; neighbours 7 Al at 2.50–2.71 Å, 3 Cu at 2.53–2.57 Å, 2 Y at 3.30–3.34 Å
Cu ×2 at 0.5000 0.5000 0.2264; neighbours 4 Cu at 2.56 Å, 6 Al at 2.62–2.75 Å, 2 Y at 3.22 Å
Volume 191.6 Å³ per formula unit, formation energy -0.357 eV/atom

---

Y2CuAl
Space group P4/mmm (No. 123), 4 atoms in the conventional cell
Cell: a = 5.040 Å, c = 3.520 Å
Y ×2 at 0.5000 0.0000 0.0000; neighbours 4 Al at 3.07 Å, 4 Cu at 3.07 Å, 6 Y at 3.52–3.56 Å
Al ×1 at 0.5000 0.5000 0.5000; neighbours 8 Y at 3.07 Å
Cu ×1 at 0.0000 0.0000 0.5000; neighbours 8 Y at 3.07 Å
Volume 89.4 Å³ per formula unit, formation energy -0.319 eV/atom
Same arrangement of atoms: Ba2PdPt, Ba2AuHg, Ca2HgGe, Y2NiCu

---

Yb2CuAl3
Space group R-3m (No. 166), 18 atoms in the conventional cell
Cell: a = 5.518 Å, c = 13.152 Å
Yb ×6 at 0.6667 0.3333 0.9572; neighbours 9 Al at 3.18–3.20 Å, 3 Cu at 3.23 Å, 4 Yb at 3.26–3.38 Å
Al ×9 at 0.5000 0.5000 0.5000; neighbours 2 Cu at 2.71 Å, 4 Al at 2.76 Å, 6 Yb at 3.18–3.20 Å
Cu ×3 at 0.0000 0.0000 0.0000; neighbours 6 Al at 2.71 Å, 6 Yb at 3.23 Å